Material.
## Geometry, calculated (isolated molecules, Å, at the energy minimum)

### CCO[C@@H]1C[C@@H]2NCC[C@H](C)[C@@H]2C[C@@H]1C(C)C, C15H29NO

Rotational constants (GHz): 0.576, 0.382, 0.272

46
C15H29NO
C 0.2422 -0.1875 -1.4239
H 2.9790 0.0604 -2.2210
H -2.3689 1.4480 3.0405
C 3.7492 0.7689 1.5291
H -1.4655 -1.3846 2.3788
H -2.3183 0.5142 -0.8462
C -1.7784 0.1889 0.0527
C 1.2303 -1.2200 -1.9905
H -0.2617 -2.7946 -2.2864
H 3.2348 2.0182 -0.1593
H -0.1169 -1.1294 0.4667
H -0.3575 0.1913 -2.2638
H 1.6979 -1.7244 -1.1413
C -2.8203 -0.3874 1.0243
H 4.4614 1.4754 1.9535
C -0.0850 2.0244 -0.2659
C -1.1388 1.4388 0.6648
H -3.0036 -0.9203 3.1042
H 0.0306 -1.7830 -3.7018
H 1.9068 0.0297 -3.6286
C -3.4857 -1.6542 0.5051
H -3.5968 0.3811 1.1264
H 1.2115 -3.0001 -3.2223
H 1.5125 1.5492 -1.5895
H -4.3230 -1.9354 1.1445
H -1.1108 0.5304 3.8846
C -0.7064 -0.8036 -0.3923
H 2.2083 2.2375 1.2638
C 0.9383 1.0263 -0.8126
C -1.5816 0.6857 2.9140
O 1.8481 0.5292 0.1533
H 2.9564 -1.3425 -3.2844
H 4.2942 0.0318 0.9423
H -0.5995 2.4515 -1.1315
C 2.3332 -0.5752 -2.8242
H 3.2399 0.2542 2.3416
C -2.2219 -0.5971 2.4129
H -1.1875 -1.6820 -0.8193
H 0.4224 2.8593 0.2241
H -0.0600 1.9077 2.3229
C 2.7406 1.4892 0.6669
H -3.8658 -1.5160 -0.5083
N -0.5629 1.1065 1.9633
H -1.9402 2.1904 0.7832
H -2.7870 -2.4907 0.4914
C 0.5066 -2.2605 -2.8420

### CCO[C@@H]1C[C@@H]2NCC[C@@H](NC)[C@@H]2N[C@H](F)[C@@H]1C(C)(C)C, C16H32FN3O

Rotational constants (GHz): 0.430, 0.243, 0.189

53
C16H32FN3O
H -2.8970 3.5212 1.7183
F -2.5039 -0.1333 0.0683
H 2.4816 -2.1767 4.5644
H -1.8578 2.3756 2.5604
H -3.1797 1.7924 1.5336
N 1.3021 -1.7853 -1.3881
H 1.2299 -1.2056 3.8049
H 1.0927 -0.5049 1.7727
H 0.3980 2.1817 -1.2955
C 0.2228 1.1642 -0.9256
C 1.6642 -0.9056 -0.2751
C -1.4657 2.5682 0.4231
C 1.2371 -2.6232 1.4715
C -2.3021 2.7494 -0.8455
H -0.9424 0.2847 -5.1789
H 2.7056 -1.0998 -0.0020
H 2.8586 -3.2684 0.2258
H 0.8254 0.4272 -3.4281
H 1.4644 -3.8478 -1.7577
C 1.6857 -2.1951 3.8229
H -1.6741 0.1717 1.8267
H -1.0737 -1.9156 1.1797
C 0.8329 -1.2144 0.9764
H -1.1400 -0.9987 -3.9793
H -0.2168 1.8596 -3.3833
H 0.1622 1.4304 1.1780
H 0.4222 -1.4302 -1.7429
C -0.5486 3.7851 0.5873
H 0.3297 -3.1144 1.8635
N -0.5925 -1.1963 0.6575
H 0.9184 -2.9105 4.1458
N 2.2441 -2.5049 2.5159
C -0.5769 1.2876 0.3802
H 2.7612 -3.3724 2.5714
H 1.6928 -4.5352 0.5810
H -2.9113 3.6497 -0.7455
H -2.9563 1.8988 -1.0148
H -2.1892 0.4202 -3.9268
H 2.1302 1.1649 0.0053
H 0.0180 -3.3915 -0.8598
C -1.1775 0.0780 -4.1357
H 0.1685 3.8796 -0.2281
C 1.6068 0.5452 -0.7281
O -0.5629 0.4827 -1.8917
C 1.0863 -3.1832 -0.9797
C 1.7917 -3.4775 0.3321
H 2.1711 0.6206 -1.6598
C -1.3274 0.0265 0.7984
H 0.0088 3.7292 1.5244
C -0.1932 0.7735 -3.2271
H -1.6732 2.8730 -1.7272
C -2.4056 2.5514 1.6318
H -1.1452 4.6980 0.6051

Request.
Write out the line before this that has "0.7984".

Reply.
C -1.3274 0.0265 0.7984

Health Diaries » Weight Loss » Becoming My Passion
July 15, 2006
Not the results I was looking for
What could I have done different yesterday?
Drank more water and Exercised more. Today my eating wasn’t great but I got a wonderful large salad in and it was nummy! I wish I had fresh salad greens every day, and I wish I had the wherewithal to remember to pull it out of the fridge to eat every day also! (I often forget the food in the crisper, yikes!) I really need to plan my meals and stick to them… hmm sounds like commitment! I don’t like that word still!!
Today I will give myself a pat on the back because tonight I felt hungry but I didn’t really want to eat chicken again. I thought about carrots but too cold! Then I thought maybe ice cream… okay! Too cold! I didn’t want to make anything and for a quick minute I thought: Pizza? Thank God that swept away with the thought of the grease and the expense. So I resigned to find leftovers in the fridge, other than the chicken. Found the leftover lettuce from last weekend’s babaQ and the tomatoes then made a salad. I had the soup, with the salad and some Fresca. I thought I’d make some popcorn tonight and watch movies, but well I’m too full for that. I might make some tea later, but even that sounds ambitious for me right now. Tomorrow morning early I think the kids and I will head to Alki to check out our Condominium and walk a little. I want to get more walking in. If I can get myself together I’ll get in a little bit of the Walk away the pounds tape tonight. I want to lose weight and I want to do it now! I was just thinking today, instead of buying a nice big tunic to hide my belly and rolls, it would be cheaper to just lose weight and firm up!
Well tomorrow I can definitely do a protein shake in the am, a salad with the last of the lettuce, some carrots and I guess possibly a chicken meal, another protein shake with some strawberries, and some grapes and/or cherries. Add tea and or coffee and I’d say that should be a good eating day. I’ll let you know how I do. I vow to not buy any food tomorrow, I vow to walk a little this morning even if it’s only in the parking lot, and I’m going to do it. Those are my challenges for tomorrow. I’ll check in tomorrow. Maybe just maybe I won’t go up in lbs at all! I sure hope so!
(Boiled chicken w/ noodles)
½ cup of black-eyed peas
Large salad with tomato and crouton and blue cheese dressing
Split pea soup/noodles/chicken
3 raisin bran muffins
1 croissant
158/87 BP 69 pulse ~ down -02 ~ Total Lost 007 ~ 409 till Goal
Posted by ijellorca on July 15, 2006 9:12 PM | DIGG | | furl

Thank you for your support! I so appreciate it! IJ
I really admire your determination. Don't give up!